What Does Financial Freedom Mean To You? 3 Financial Freedoms You Should Consider


It’s that time of the year when we celebrate the many freedoms we enjoy as Americans. Hopefully, as you enjoy a parade, watch some fireworks or grill our favorite food, you’ll get a chance think a bit about this remarkable country we live in.

The long weekend may also provide a few extra minutes to consider what financial freedom means to you. Everyone will have a different idea of the term, but here are our thoughts on what financial freedom should mean to you:


1. Financial freedom is knowing you have a plan

Gallup reports [i]that over half (54%) of Americans are worried about having enough money for retirement. Often what fuels worry is the unknown – the uncertainty of how you’ll manage events or circumstances beyond your control.

Financial plans are built to enable you to set goals and have a more refined picture of the future, and how you’d achieve it, even in the face of the unknown.

Good financial planners will chart a course based on your personal goals, your risk tolerance, and then run thousands of scenarios to stress-test your plan against a wide range of outcomes.  The result – a plan that could set you free from fear of the unknown.

+++
Relaxed crystal structures (computed, machine-learned potential, ±3 kJ/mol per atom)

Mg6BiSnO8
Space group Pmm2 (No. 25), 16 atoms in the conventional cell
Cell: a = 4.179 Å, b = 8.304 Å, c = 5.560 Å
Mg ×1 at 0.5000 0.0000 0.4585; neighbours 5 O at 2.08–2.13 Å
Mg ×1 at 0.5000 0.5000 0.4673; neighbours 5 O at 1.96–2.22 Å
Mg ×2 at 0.0000 0.2465 0.4447; neighbours 5 O at 2.05–2.21 Å
Mg ×2 at 0.5000 0.2524 0.9723; neighbours 5 O at 2.17–2.20 Å
Sn ×1 at 0.0000 0.0000 0.9790; neighbours 5 O at 2.17–2.26 Å
Bi ×1 at 0.0000 0.5000 0.9019; neighbours 5 O at 2.27–2.41 Å
O ×2 at 0.0000 0.2524 0.0768; neighbours 3 Mg at 2.05–2.17 Å, 1 Sn at 2.17 Å, 1 Bi at 2.27 Å
O ×2 at 0.5000 0.2425 0.5766; neighbours 5 Mg at 2.12–2.22 Å
O ×1 at 0.0000 0.0000 0.3851; neighbours 4 Mg at 2.07–2.13 Å, 1 Sn at 2.26 Å
O ×1 at 0.0000 0.5000 0.4687; neighbours 4 Mg at 2.09–2.11 Å, 1 Bi at 2.41 Å
O ×1 at 0.5000 0.0000 0.0849; neighbours 3 Mg at 2.08–2.19 Å, 2 Sn at 2.17 Å
O ×1 at 0.5000 0.5000 0.1152; neighbours 3 Mg at 1.96–2.20 Å, 2 Bi at 2.40 Å
Volume 193.0 Å³ per formula unit, formation energy -3360 kJ/mol

---

Mg6BiSnO8
Space group Pm (No. 6), 16 atoms in the conventional cell
Cell: a = 4.072 Å, b = 4.121 Å, c = 12.182 Å, β = 90.50 °
Mg ×1 at 0.0472 0.0000 0.5117; neighbours 6 O at 2.04–2.11 Å
Mg ×1 at 0.5444 0.5000 0.5063; neighbours 6 O at 2.04–2.38 Å
Mg ×1 at 0.5593 0.0000 0.7024; neighbours 6 O at 2.03–2.30 Å
Mg ×1 at 0.5405 0.0000 0.3352; neighbours 5 O at 2.03–2.17 Å
Mg ×1 at 0.0433 0.5000 0.6755; neighbours 5 O at 2.00–2.07 Å
Mg ×1 at 0.0416 0.5000 0.3357; neighbours 5 O at 2.04–2.14 Å
Sn ×1 at 0.7599 0.0000 0.0668; neighbours 3 O at 2.20–2.37 Å
Bi ×1 at 0.3537 0.5000 0.8974; neighbours 5 O at 2.07–2.76 Å
O ×1 at 0.0554 0.0000 0.6841; neighbours 5 Mg at 2.03–2.10 Å
O ×1 at 0.0415 0.0000 0.3381; neighbours 5 Mg at 2.03–2.11 Å
O ×1 at 0.5468 0.5000 0.7021; neighbours 5 Mg at 2.05–2.38 Å, 1 Bi at 2.51 Å
O ×1 at 0.5414 0.5000 0.3358; neighbours 5 Mg at 2.04–2.08 Å
O ×1 at 0.5760 0.0000 0.8813; neighbours 1 Mg at 2.18 Å, 2 Bi at 2.26 Å, 1 Sn at 2.37 Å
O ×1 at 0.5472 0.0000 0.5135; neighbours 6 Mg at 2.04–2.30 Å
O ×1 at 0.7572 0.5000 0.0025; neighbours 2 Bi at 2.07–2.76 Å, 2 Sn at 2.20 Å
O ×1 at 0.0447 0.5000 0.5117; neighbours 6 Mg at 2.00–2.14 Å
Volume 204.4 Å³ per formula unit, formation energy -3695 kJ/mol
+++


2. Financial freedom is knowing you’ve been offered investments that are in your best interests, not your adviser’s

A recent survey [ii]shows that more than 7 in ten Americans say they are scared of talking to a financial advisor, with their chief fear being that it may “end up costing me a lot of money.”

That reaction might sound like irrational fear. It actually outpaces our fear of an IRS audit[iii]. But those fears may be validated once you discover what financial professionals think of their own field.

A CFA institute survey [iv]of over one thousand investment industry leaders asked them to react to a simple statement: “Clients are often sold inappropriate financial products.”

Of the over one thousand investment industry leaders, only 22 percent disagreed or strongly disagreed. Your fears may be well-placed after all.

The simplest way to move from the fear of being sold inappropriate financial products to financial freedom is to seek out an advisor committed to fiduciary care. A fiduciary is obligated to act in your best interest while disclosing and avoiding conflicts of interest. There’s a freedom in knowing the advice you’re receiving isn’t based solely on enriching your advisor.


3. Financial freedom is knowing what your costs are

Your quarterly financial statement may be so dense and lengthy that you might not catch the many different ways your financial professional is being compensated.

The fine print can contain descriptions of compensation from the product the person is selling you, fees to back-end costs, and then the opaque compensation structure of a proprietary product – a product created by your salesperson or his firm.

Sometimes, proprietary products will be described as having no fees or commissions, but the truth is even a savvy investor might not catch invisible fees[v].

Freedom often starts with trust. Find an advisor who doesn’t sell proprietary products, and who can present you with a clear, straightforward cost structure.

Financial freedom can often begin with honesty – honesty to yourself about your goals and future, honesty between your advisor and you, and honesty in how your advisor is compensated. Here’s hoping you can enjoy that type of financial freedom soon.


If you’re interested in discussing financial freedom with a professional at Annex Wealth Management, click the “get started” button on our newsletter or website, or give us a call at 262-786-6363.


[i] http://www.gallup.com/poll/210890/americans-financial-anxieties-ease-2017.aspx

[ii] http://www.marketwired.com/press-release/financial-advisor-phobia-71-percent-americans-say-they-are-scared-talking-financial-2067524.htm

[iii] http://www.bizjournals.com/washington/news/2017/03/29/most-taxpayers-fear-irs-audits-but-taxpayers-mor.html

[iv] https://www.bloomberg.com/news/features/2017-06-07/fiduciary-rule-fight-brews-while-bad-financial-advisers-multiply

[v] http://money.usnews.com/investing/articles/2017-04-13/financial-advisor-fees-rarely-clear-cut-occasionally-invisible